Entry 000115; 03.05.02

Today Drooly told me about the load of things wrong with me and I got upset. Because, of course, they were all completely right. He didn't care that I yelled at him because he never listens unless I yell. And in that, he was right as well. Who cares for why when the damage is done? There are of course, millions of other reasons as to why I'm the bitch that I am, but who cares? The damage is done.

Sneaking suspicions keep bobbing thier heads as to whether or not Drooly has ever actually loved me. But just push those down. Because they are wrong. Right? Things that he does that look "selfish" are forgetful. Things that he does that are "insensitive" are just things he doesn't know better about. Yes, push them down becuase they are wrong. But also push them down because the idea that the only person who could consider me as a REAL GIRL is selfish and uncaring is something I don't want to think about. Ideas that are too painful to entertain.

So this entire time I've been going out with Drooly, or rather, knowing Drooly, all I've done is shout and yell. And yeah it's all true. I'm critical and condescending. It doesn't matter that he doesn't listen otherwise. It doesn't matter that I've tried other methods of pounding information as to how to treat me into his head. It doens't matter how much money I spend on him, how much of my time I spend on him, or how much of my love and effort I spend on him. Some things are unexcusable, and this is one of them.

I've been prey to twisted logic. I became so bitter last year about spending all my weekends visiting him and paying for his stuff, and all of my evenings waiting by the phone so he wouldn't get sad and lonely, I wanted him to do the same for me this year. Of course that is ridiculous. Because I wasted all my time on him last year, I not only started to hate him, but I also ended up with no friends here. I even lost my bestfriend because I was too stupid to leave Drooly. So now that I have no friends etc etc, I wanted him to waste all his time on me. This of course is ridiculous, he's too logical to fall prey to my whims and fancies.

So I've grown tired of asking him to visit me. I've grown tired of asking if I can visit him. I've grown tired of asking why he doens't talk to me online etc etc etc. So chaulk it up to another fucked up relationship. This is my punishment for asking him to think of me as a REAL GIRL. I've probably cursed him, having started out with me has probably sullied his good name and no REAL GIRL will ever touch him.

Blah blah blah, Ashia sucks, blah blah, the end. I hate you all.

The Ashia

**To do**
Copy the lines further down from the one with "[H],471.5" on.

**Input**
=====
## Bond strengths, computed (gas phase, 298.15 K, ±2 kJ/mol)

### C#Cc1ncccc1[N+](=O)[O-]

bond,radicals formed,bond dissociation enthalpy (kJ/mol)
C-N,C#Cc1[c]cccn1 + O=[N+][O-],283.4
C-H,C#Cc1n[c]ccc1[N+](=O)[O-] + [H],452.2
C-H,C#Cc1nc[c]cc1[N+](=O)[O-] + [H],478.6
C-H,C#Cc1ncc[c]c1[N+](=O)[O-] + [H],482.6
C-C,[C]#C + O=[N+]([O-])c1[c]nccc1,545.2
C-H,[C]#Cc1ncccc1[N+](=O)[O-] + [H],561.0

### OC1C2CCCC12

bond,radicals formed,bond dissociation enthalpy (kJ/mol)
O-H,[O]C1C2CCCC12 + [H],380.2
C-H,OC1C2[CH]CCC12 + [H],404.1
C-H,OC1C2C[CH]CC12 + [H],406.8
C-O,[OH] + [CH]1C2CCCC12,421.0
C-H,O[C]1C2CCCC12 + [H],422.2
C-H,OC1[C]2CCCC21 + [H],453.4

### O=[N+]([O-])C=CCCc1ccccc1

bond,radicals formed,bond dissociation enthalpy (kJ/mol)
C-C,[CH2]C=C[N+](=O)[O-] + [CH2]c1ccccc1,261.8
C-N,O=[N+][O-] + [CH]=CCCc1ccccc1,304.7
C-H,O=[N+]([O-])C=C[CH]Cc1ccccc1 + [H],355.4
C-H,O=[N+]([O-])C=CC[CH]c1ccccc1 + [H],372.8
C-C,[CH2]CC=C[N+](=O)[O-] + [c]1ccccc1,433.5
C-C,[CH]=C[N+](=O)[O-] + [CH2]Cc1ccccc1,442.1
C-H,O=[N+]([O-])C=[C]CCc1ccccc1 + [H],457.5
C-H,O=[N+]([O-])C=CCCc1c[c]ccc1 + [H],471.5
C-H,O=[N+]([O-])C=CCCc1[c]cccc1 + [H],471.6
C-H,O=[N+]([O-])C=CCCc1cc[c]cc1 + [H],473.2
C-H,O=[N+]([O-])[C]=CCCc1ccccc1 + [H],489.7


## Isomers, calculated (isolated molecules, 298.15 K)

### C13H18NO2PS (±1.2 kJ/mol)

isomer	relative enthalpy (kJ/mol)
CP(C)c1ccccc1NC(=O)[C@@H]1SCC[C@@H]1O	1
CP(C)c1ccccc1NC(=O)[C@@H]1SCC[C@H]1O	0

### C6H12OS (±1.5 kJ/mol)

isomer	relative enthalpy (kJ/mol)
C[C@@H]1SC[C@H]1CCO	67
C1CCOCSCC1	67
S[C@@H]1CCCCOC1	49
CO[C@@H]1CCCCS1	41
CS[C@@H]1CCCOC1	37
O[C@@H]1CCCSCC1	16
OC[C@@H]1CCCCS1	0

### C17H29N3 (±1.3 kJ/mol)

isomer	relative enthalpy (kJ/mol)
CC(C)(C)c1cnn(CCC[C@@H]2CC[C@@H]3CC[C@H]3C2)n1	25
CC(C)(C)c1cnn(CCC[C@@H]2CC[C@H]3CC[C@@H]3C2)n1	16
CC(C)(C)c1cnn(CCC[C@@H]2CC[C@@H]3CC[C@@H]3C2)n1	7
CC(C)(C)c1cnn(CCC[C@@H]2CC[C@H]3CC[C@H]3C2)n1	0

### C4H3F3O2 (±0.8 kJ/mol)

isomer	relative enthalpy (kJ/mol)
O=C/C=C\OC(F)(F)F	6
O=C/C=C/OC(F)(F)F	0

### C7H10ClNO (±1.9 kJ/mol)

isomer	relative enthalpy (kJ/mol)
CC(C)(C)c1cc(Cl)on1	105
CC(C)(C)c1cc(Cl)no1	99
CC(C)(C)c1coc(Cl)n1	8
CC(C)(C)c1ncc(Cl)o1	5
CC(C)(C)c1nc(Cl)co1	0

### C15H21N (±1.1 kJ/mol)

isomer	relative enthalpy (kJ/mol)
C=CC[C@H]1CC[C@@H](c2ccc(N)cc2)CC1	6
C=CC[C@H]1CC[C@H](c2ccc(N)cc2)CC1	0

### C14H23NO (±1.1 kJ/mol)

isomer	relative enthalpy (kJ/mol)
C(=C/[C@@H]1NCCC[C@@H]2CCC[C@@H]21)/C1COC1	8
C(=C/[C@@H]1NCCC[C@H]2CCC[C@@H]21)/C1COC1	8
C(=C/[C@@H]1NCCC[C@@H]2CCC[C@H]21)/C1COC1	2
C(=C/[C@@H]1NCCC[C@H]2CCC[C@H]21)/C1COC1	0

### C5H7N3O3S (±2 kJ/mol)

isomer	relative enthalpy (kJ/mol)
CCOCc1nsc([N+](=O)[O-])n1	197
CS(=O)(=O)c1cnnc(NO)c1	143
CS(=O)(=O)c1ncncc1NO	65
CS(=O)(=O)c1cnc(NO)nc1	33
COc1cnnc(S(N)(=O)=O)c1	19
O=S(=O)(NCO)c1cccnn1	0


**Calculated bond lengths and angles (isolated molecules, atoms numbered as in the SMILES, hydrogens last)**

C[C@H]1CO[C@H](C(N)=O)C1:

| bond | length (Å) |
| --- | --- |
| C1-C2 | 1.516 |
| C2-C3 | 1.521 |
| C3-O4 | 1.433 |
| O4-C5 | 1.429 |
| C5-C6 | 1.527 |
| C6-N7 | 1.350 |
| C6=O8 | 1.217 |
| C5-C9 | 1.523 |
| C9-C2 | 1.526 |
| C1-H10 | 1.091 |
| C1-H11 | 1.090 |
| C1-H12 | 1.089 |
| C2-H13 | 1.093 |
| C3-H14 | 1.089 |
| C3-H15 | 1.094 |
| C5-H16 | 1.090 |
| N7-H17 | 1.003 |
| N7-H18 | 1.003 |
| C9-H19 | 1.087 |
| C9-H20 | 1.091 |

| angle | value (degrees) |
| --- | --- |
| C1-C2-C3 | 113.7 |
| C1-C2-C9 | 114.9 |
| C3-C2-C9 | 100.7 |
| C2-C3-O4 | 106.5 |
| C3-O4-C5 | 109.3 |
| O4-C5-C6 | 111.5 |
| O4-C5-C9 | 106.2 |
=====

**Result**
C-H,O=[N+]([O-])C=CCCc1c[c]ccc1 + [H],471.5
C-H,O=[N+]([O-])C=CCCc1[c]cccc1 + [H],471.6
C-H,O=[N+]([O-])C=CCCc1cc[c]cc1 + [H],473.2
C-H,O=[N+]([O-])[C]=CCCc1ccccc1 + [H],489.7


## Isomers, calculated (isolated molecules, 298.15 K)

### C13H18NO2PS (±1.2 kJ/mol)

isomer	relative enthalpy (kJ/mol)
CP(C)c1ccccc1NC(=O)[C@@H]1SCC[C@@H]1O	1
CP(C)c1ccccc1NC(=O)[C@@H]1SCC[C@H]1O	0

### C6H12OS (±1.5 kJ/mol)

isomer	relative enthalpy (kJ/mol)
C[C@@H]1SC[C@H]1CCO	67
C1CCOCSCC1	67
S[C@@H]1CCCCOC1	49
CO[C@@H]1CCCCS1	41
CS[C@@H]1CCCOC1	37
O[C@@H]1CCCSCC1	16
OC[C@@H]1CCCCS1	0

### C17H29N3 (±1.3 kJ/mol)

isomer	relative enthalpy (kJ/mol)
CC(C)(C)c1cnn(CCC[C@@H]2CC[C@@H]3CC[C@H]3C2)n1	25
CC(C)(C)c1cnn(CCC[C@@H]2CC[C@H]3CC[C@@H]3C2)n1	16
CC(C)(C)c1cnn(CCC[C@@H]2CC[C@@H]3CC[C@@H]3C2)n1	7
CC(C)(C)c1cnn(CCC[C@@H]2CC[C@H]3CC[C@H]3C2)n1	0

### C4H3F3O2 (±0.8 kJ/mol)

isomer	relative enthalpy (kJ/mol)
O=C/C=C\OC(F)(F)F	6
O=C/C=C/OC(F)(F)F	0

### C7H10ClNO (±1.9 kJ/mol)

isomer	relative enthalpy (kJ/mol)
CC(C)(C)c1cc(Cl)on1	105
CC(C)(C)c1cc(Cl)no1	99
CC(C)(C)c1coc(Cl)n1	8
CC(C)(C)c1ncc(Cl)o1	5
CC(C)(C)c1nc(Cl)co1	0

### C15H21N (±1.1 kJ/mol)

isomer	relative enthalpy (kJ/mol)
C=CC[C@H]1CC[C@@H](c2ccc(N)cc2)CC1	6
C=CC[C@H]1CC[C@H](c2ccc(N)cc2)CC1	0

### C14H23NO (±1.1 kJ/mol)

isomer	relative enthalpy (kJ/mol)
C(=C/[C@@H]1NCCC[C@@H]2CCC[C@@H]21)/C1COC1	8
C(=C/[C@@H]1NCCC[C@H]2CCC[C@@H]21)/C1COC1	8
C(=C/[C@@H]1NCCC[C@@H]2CCC[C@H]21)/C1COC1	2
C(=C/[C@@H]1NCCC[C@H]2CCC[C@H]21)/C1COC1	0

### C5H7N3O3S (±2 kJ/mol)

isomer	relative enthalpy (kJ/mol)
CCOCc1nsc([N+](=O)[O-])n1	197
CS(=O)(=O)c1cnnc(NO)c1	143
CS(=O)(=O)c1ncncc1NO	65
CS(=O)(=O)c1cnc(NO)nc1	33
COc1cnnc(S(N)(=O)=O)c1	19
O=S(=O)(NCO)c1cccnn1	0


**Calculated bond lengths and angles (isolated molecules, atoms numbered as in the SMILES, hydrogens last)**

C[C@H]1CO[C@H](C(N)=O)C1:

| bond | length (Å) |
| --- | --- |
| C1-C2 | 1.516 |
| C2-C3 | 1.521 |
| C3-O4 | 1.433 |
| O4-C5 | 1.429 |
| C5-C6 | 1.527 |
| C6-N7 | 1.350 |
| C6=O8 | 1.217 |
| C5-C9 | 1.523 |
| C9-C2 | 1.526 |
| C1-H10 | 1.091 |
| C1-H11 | 1.090 |
| C1-H12 | 1.089 |
| C2-H13 | 1.093 |
| C3-H14 | 1.089 |
| C3-H15 | 1.094 |
| C5-H16 | 1.090 |
| N7-H17 | 1.003 |
| N7-H18 | 1.003 |
| C9-H19 | 1.087 |
| C9-H20 | 1.091 |

| angle | value (degrees) |
| --- | --- |
| C1-C2-C3 | 113.7 |
| C1-C2-C9 | 114.9 |
| C3-C2-C9 | 100.7 |
| C2-C3-O4 | 106.5 |
| C3-O4-C5 | 109.3 |
| O4-C5-C6 | 111.5 |
| O4-C5-C9 | 106.2 |